Soldier says he’s not AWOL, Army says he is AWOL
So, this guy, Kevin Shakley (sp) claims he was discharged but the Army says, nope, he’s a deserter. The Army says he went AWOL in 2004 years before he told the news crew that he was discharged. He claims that no one ever mailed him his discharge. Well, if the Army told me that they’d mail me a discharge, and they hadn’t done it in seven years, I’d have been on the phone long before now.
The Army also says that they apprehended him once and he fled again. Of course, now he’s telling the story to the media because he got picked up again by local authorities.
Video below the jump autostarts.
Yeah, I’m calling BS on Kev.
Category: Shitbags
Sure, he got picked up once, fled, and didn’t pursue his true paperwork… And I have oceanfront property for sale in Kansas.
Gee, I thought it was only NPRC that mailed your DDs to you. What did I know? I had to wait around in Personnel for mine.
Is there a connection…..
I look forward to the monday update
Seems legit. Hey, I can also make change for your $18 bill too. You want three $6’s or two $9’s?
Where’s the dd214? I know they’re supposed to give you a 214 before you get out.
YO! Big Army, hire me to fetch his ass up for you. 100k check will do the trick.
Meh… Unless they can come up with proof he jumped the fence, I am going to stay middle on this.
PAC Screwed my discharge papers, had me down for the wrong MOS title, and had my enlistment date 3 years AFTER my discharge date. Then Finance screwed up and short changed me… twice.
It does happen.
Policy regarding mailing of DD214s has varied over the years. My first 2 were indeed mailed to me, as I was taking some terminal leave and/or authorized travel time in each case and policy at the time didn’t allow them to be given to the individual prior to the effective date of discharge. My last two were given to me during outprocessing, before their effective date, as policy had changed by then.
My second DD214 was mailed to me in late 2003.
Based on my experience, I have to say that this guy’s story of “they said they’d mail me a DD214” is at least theoretically possible. However, if he’s telling the truth he should also have a DA31 for terminal leave plus authorized travel time back to his HOR. If he didn’t have a DA31, he should have outprocessed on his date of discharge – and thus would have been given his DD214 during outprocessing.
I’m guessing the guy’s story is BS.
Looks like he flashed a bunch of non-descript paperwork for the news camera.
I’m in agreement, if you get picked up for supposedly being a deserter you don’t fly the coop if you know you were discharged.
Seems like he’d flash some in-country photos of himself in Iraq and Afghanistan for good measure if he had went.
Betting he lied about being deployed twice too.
Aren’t you supposed to walk out of the transition office with some kind of paperwork that says you’re done? If the Army didn’t “mail” him his stuff, shouldn’t he have records that shows he’s bugged them for it?
even if you take a whole bunch of terminal leave, you still get what I believe they call a “working” 214 that is missing a few blocks, then when your ETS date rolls around you get your final copy sent to you. when I ETSed in the late 90s the first time, I signed both copies at my final out, left with my working copy, and 40 days later when my terminal leave was done I mailed my ID card back to Ft Hood and got my final 214 in the mail. The second time I got out I didn’t take terminal, I cashed in all my saved leave and got my final 214 at my final out, 2 days later I was home and my ID card expired. How this guy could of left without even a working copy of his 214 is beyond me.
I’m not buying it. Every time he’s been discharged his 214 was mailed to him? How the hell many times was he discharged? Along with others here, I doubt he served in either Iraq or Afghanistan either. I’m willing to bet he split after basic and never attended AIT.
When I left, I had my DD 214 in hand, however, that fancy wall hanging discharge thingy…………..never got one.
“Every time I get discharged…”
The only way to get discharged more than once is to reenlist. The discharge is handed to you at the reenlistment.
If you enlist again vice reenlist, after broken service, you must provide your DD214 in order for that to occur.
The piece is interrupted here by a table of results:
<<<
# Relaxed crystal structures (calculated, ±3 kJ/mol per atom)

### LiFe2B2O6
Space group P1 (No. 1), 44 atoms in the conventional cell
Cell: a = 5.171 Å, b = 8.957 Å, c = 9.820 Å, α = 89.53 °, β = 89.28 °, γ = 89.63 °
Li ×1 at 0.1741 0.1683 0.1482; neighbours 4 O at 1.93–2.11 Å
Li ×1 at 0.3215 0.3331 0.8628; neighbours 4 O at 1.90–2.07 Å
Li ×1 at 0.6610 0.6708 0.6449; neighbours 5 O at 1.91–2.42 Å
Li ×1 at 0.8472 0.8283 0.3635; neighbours 4 O at 1.88–2.05 Å
Fe ×1 at 0.1588 0.8389 0.6323; neighbours 5 O at 1.89–2.07 Å
Fe ×1 at 0.1683 0.5051 0.1340; neighbours 5 O at 1.92–2.05 Å
Fe ×1 at 0.3119 0.9942 0.8755; neighbours 5 O at 1.95–2.13 Å
Fe ×1 at 0.3551 0.6522 0.3769; neighbours 5 O at 1.93–2.16 Å
Fe ×1 at 0.6788 0.3328 0.6319; neighbours 5 O at 1.89–2.06 Å
Fe ×1 at 0.6714 0.9963 0.1249; neighbours 5 O at 1.87–2.10 Å
Fe ×1 at 0.8340 0.1636 0.3822; neighbours 5 O at 1.92–2.17 Å
Fe ×1 at 0.8149 0.5122 0.8877; neighbours 5 O at 1.89–2.23 Å
B ×1 at 0.1755 0.5038 0.6382; neighbours 3 O at 1.35–1.39 Å
B ×1 at 0.1723 0.8329 0.1354; neighbours 3 O at 1.36–1.39 Å
B ×1 at 0.3288 0.9914 0.3701; neighbours 3 O at 1.34–1.40 Å
B ×1 at 0.3177 0.6653 0.8706; neighbours 3 O at 1.34–1.40 Å
B ×1 at 0.6589 0.9959 0.6265; neighbours 3 O at 1.36 Å
B ×1 at 0.6628 0.3315 0.1283; neighbours 3 O at 1.36–1.39 Å
B ×1 at 0.8455 0.5023 0.3885; neighbours 3 O at 1.36–1.38 Å
B ×1 at 0.8319 0.1702 0.8869; neighbours 3 O at 1.36–1.39 Å
O ×1 at 0.0927 0.4949 0.3330; neighbours 1 B at 1.38 Å, 2 Fe at 1.99–2.02 Å
O ×1 at 0.0936 0.1712 0.8983; neighbours 1 B at 1.36 Å, 1 Li at 1.90 Å, 1 Fe at 1.95 Å
O ×1 at 0.1687 0.7884 0.8336; neighbours 1 B at 1.39 Å, 2 Fe at 2.03 Å
O ×1 at 0.2161 0.8628 0.4247; neighbours 1 B at 1.39 Å, 1 Li at 2.03 Å, 2 Fe at 2.07 Å
O ×1 at 0.1876 0.1141 0.3425; neighbours 1 B at 1.34 Å, 1 Fe at 1.92 Å, 1 Li at 1.97 Å
O ×1 at 0.1950 0.5402 0.9275; neighbours 1 B at 1.40 Å, 2 Fe at 2.03–2.05 Å, 1 Li at 2.07 Å
O ×1 at 0.3277 0.3833 0.6631; neighbours 1 B at 1.35 Å, 1 Fe at 1.89 Å, 1 Li at 2.01 Å
O ×1 at 0.3113 0.9561 0.0897; neighbours 1 B at 1.39 Å, 2 Fe at 1.93–2.13 Å, 1 Li at 2.11 Å
O ×1 at 0.2827 0.6364 0.5915; neighbours 1 B at 1.39 Å, 2 Fe at 1.96–2.14 Å, 1 Li at 2.06 Å
O ×1 at 0.3022 0.7022 0.1640; neighbours 1 B at 1.37 Å, 2 Fe at 1.93–2.16 Å
O ×1 at 0.3997 0.3370 0.1211; neighbours 1 B at 1.36 Å, 1 Fe at 1.92 Å, 1 Li at 1.93 Å
O ×1 at 0.4032 0.9928 0.6679; neighbours 1 B at 1.38 Å, 2 Fe at 1.91–2.09 Å
O ×1 at 0.5911 0.9862 0.3352; neighbours 1 B at 1.40 Å, 1 Li at 1.95 Å, 2 Fe at 2.09 Å
O ×1 at 0.5729 0.6639 0.8432; neighbours 1 B at 1.34 Å, 1 Fe at 1.89 Å, 1 Li at 1.99 Å
O ×1 at 0.6995 0.2955 0.8387; neighbours 1 B at 1.39 Å, 1 Li at 1.99 Å, 2 Fe at 2.06–2.10 Å
O ×1 at 0.7273 0.3724 0.4335; neighbours 1 B at 1.38 Å, 2 Fe at 1.99–2.01 Å
O ×1 at 0.7229 0.6361 0.4026; neighbours 1 B at 1.36 Å, 2 Li at 1.88–2.42 Å, 1 Fe at 1.93 Å
O ×1 at 0.6868 0.0479 0.9280; neighbours 1 B at 1.39 Å, 2 Fe at 1.99–2.07 Å
O ×1 at 0.8127 0.4528 0.0943; neighbours 1 B at 1.38 Å, 2 Fe at 1.95–2.09 Å
O ×1 at 0.7977 0.8666 0.6151; neighbours 1 B at 1.36 Å, 1 Fe at 1.89 Å, 1 Li at 1.91 Å
O ×1 at 0.7704 0.1302 0.5919; neighbours 1 B at 1.38 Å, 2 Fe at 1.92–2.10 Å
O ×1 at 0.7877 0.1993 0.1653; neighbours 1 B at 1.39 Å, 2 Fe at 1.96–2.17 Å, 1 Li at 2.02 Å
O ×1 at 0.9142 0.8458 0.1581; neighbours 1 B at 1.36 Å, 1 Fe at 1.87 Å, 1 Li at 2.05 Å
O ×1 at 0.9122 0.5011 0.6662; neighbours 1 B at 1.39 Å, 2 Fe at 1.97–2.23 Å, 1 Li at 2.00 Å
>>>
Let’s assume that he is telling the truth about them saying that they would mail it to him (yeah, I know it’s a stretch, but theoretically possible), he wants us to believe that he didn’t think to follow up on that when he did not get one? OK. Let’s say that perhaps that is possible. What are the odds that after getting arrested the first time for being AWOL that you would not follow up and get the paperwork straightened out?
My favorite part of his interview is the part about 7 years being enough to have to live with being AWOL. Fine with me, kid – go turn yourself in! Evidently he expects to be forgiven for his lack of responsible behavior after some time less than 7 years.
Just another special snowflake who demands that the rest of us treat him with respect and honor that he has not earned.
I doubt if the military said he ‘defected,’ (probably said deserted).
Part of the MSM’s requirement for inaccuracy and misquotes.
Andy: you could be right about the “working copy” bit – it’s been nearly a decade since the last 214 was mailed to me.
However, any such “working copy” would have been a photocopy of an unsigned DD214 (I specifically remember being told in 2003 they could not let me have the signed copy until the effective date). Without some type of actual, valid official document backing it (such as a DA31 for terminal leave), such an unsigned copy by itself would have no legal standing whatsoever.
As I said earlier: the guy’s story may be theoretically possible – but I ain’t buying it without a whole lot more proof than his say-so. My guess is that the guy went AWOL, stayed on the lam for a while, got caught, and now is trying desperately to wiggle out of trouble with a BS story.
I wouldn’t be too surprised to find out the guy went AWOL during outprocessing thinking no one would care, and later found out the hard way that someone actually did.
#18 –
“I wouldn’t be too surprised to find out the guy went AWOL during outprocessing thinking no one would care, and later found out the hard way that someone actually did.”
I’m thinkin’ you’re on the right track – maybe went home on terminal leave, and said screw it, I’m done. What would have helped is if the guy the news babe spoke to had given a date this guy went AWOL.
My favorite line was “I have discharge papers, but every time I get discharged, something happens to them” So how many times have you been discharged? You have the papers, but you don’t have them?
I agree, at some point in the last seven years I would have made a phone call. After being discharged several times with out any papers.
Yes, problems do happen, In 2005 I got notified that I had retired, got my “thank you for 17 years of service” certificate, and my pay got stopped. I was on deployment at the time. It was fixed pretty quick and the best guess was someone fat fingered the wrong SSN in. At that point the computers took over and used my deployment address to sent me stuff.
Funny now, annoying as hell then.
@20, retired in the middle of deployment? lol, I would of been like where’s my ticket home?
Mike K: I’d guess before terminal leave. If he’d signed out on terminal leave, he’d almost certainly be OK here.
I’m thinking he started his outprocessing, then said “eff it” and decided to get an “early start” on his terminal leave – and ended up getting reported AWOL by his unit. Not positive, but I believe that would have stopped the transfer point from separating him and hence from issuing his DD214.
@ 13 If he was in the guard it’s possible. I was in the guard and have 11 differant DD-214. Every time I changed orders or finished a deployment I was discharged from active duty to traditional guard status. However unlike him I have all my paperwork saying I did my time.
I think the guy may not have even finished basic training or fled after basic, not attending AIT. A close look at the video appears to show that he enlisted in the National Guard in 2004. If he followed a normal enlistment, he wouldn’t have ETS’d until around 2007. So his timeline doesn’t pan out. I would bet that he never deployed.
from what I could tell, the paperwork he showed looked like an enlistment contract……never have I seen the Army let you go without discharge paperwork, “in the mail…” total BS!
A reporter tells us that this dude is a-mouldering in a cell at Lewis-McChord on eight charges. Three for desertion and five related to the news report.
I loved the finger tattoos … they exude confidence and truth!
@27. Jonn……. AWESOME!
Gee, Jonn . . . that’s . . . just . . . too . . . bad.
Enjoy your stay in the crossbar hotel, fool.
After all of the sacrifices he made, this is how you treat him?
After all the years that have passed?
Oh. Okay, Thanks for answering my questions.
Just talked to the reporter and he says that the Army intends to make an example of him in regards to his lies about his service.
“Karma, she can be a vengeful beyotch, no?”
The text is interrupted here by numbers from a calculation:
'''
# Crystal structures (calculated, ±5 kJ/mol per atom)

### CrAsO4
Space group Imma (No. 74), 72 atoms in the conventional cell
Cell: a = 10.553 Å, b = 13.270 Å, c = 6.476 Å
Cr ×4 at 0.0000 0.5000 0.0000; neighbours 6 O at 1.97 Å
Cr ×8 at 0.7500 0.8644 0.2500; neighbours 6 O at 1.95–1.99 Å
As ×4 at 0.0000 0.2500 0.9388; neighbours 4 O at 1.66–1.70 Å
As ×8 at 0.7500 0.0743 0.2500; neighbours 4 O at 1.64–1.74 Å
O ×8 at 0.1288 0.2500 0.7802; neighbours 1 As at 1.70 Å, 2 Cr at 1.99 Å
O ×16 at 0.6357 0.9819 0.2925; neighbours 1 As at 1.74 Å, 2 Cr at 1.98 Å
O ×16 at 0.7852 0.1414 0.4552; neighbours 1 As at 1.64 Å, 1 Cr at 1.95 Å
O ×8 at 0.0000 0.3561 0.0747; neighbours 1 As at 1.66 Å, 1 Cr at 1.97 Å
Volume 75.6 Å³ per formula unit, formation energy -1060 kJ/mol

---

### Li2MnBPO7
Space group P2_1/m (No. 11), 24 atoms in the conventional cell
Cell: a = 4.989 Å, b = 6.119 Å, c = 8.478 Å, β = 94.02 °
Li ×4 at 0.2327 0.4883 0.7967; neighbours 5 O at 1.88–2.34 Å
Mn ×2 at 0.7876 0.2500 0.6669; neighbours 6 O at 1.86–1.94 Å
B ×2 at 0.7326 0.2500 0.9409; neighbours 3 O at 1.30–1.42 Å
P ×2 at 0.7255 0.7500 0.5725; neighbours 4 O at 1.53 Å
O ×2 at 0.2995 0.7500 0.9080; neighbours 1 B at 1.30 Å, 2 Li at 1.88 Å
O ×2 at 0.9763 0.2500 0.8654; neighbours 1 B at 1.41 Å, 1 Mn at 1.87 Å, 2 Li at 2.05 Å
O ×2 at 0.5294 0.2500 0.8148; neighbours 1 B at 1.42 Å, 1 Mn at 1.86 Å, 2 Li at 2.08 Å
O ×4 at 0.8139 0.9451 0.6760; neighbours 1 P at 1.53 Å, 1 Mn at 1.87 Å, 1 Li at 2.30 Å
O ×2 at 0.1395 0.2500 0.5834; neighbours 1 P at 1.53 Å, 1 Mn at 1.94 Å, 2 Li at 2.34 Å
O ×2 at 0.4200 0.7500 0.5337; neighbours 1 P at 1.54 Å, 1 Mn at 1.93 Å
Volume 129.1 Å³ per formula unit, formation energy -2737 kJ/mol

---

### Mg3Br
Space group Imm2 (No. 44), 8 atoms in the conventional cell
Cell: a = 3.401 Å, b = 10.473 Å, c = 5.650 Å
Mg ×2 at 0.0000 0.5000 0.8188; neighbours 2 Br at 2.74–2.91 Å
Mg ×4 at 0.0000 0.7514 0.4198; neighbours 1 Br at 2.68 Å
Br ×2 at 0.5000 0.0000 0.8332; neighbours 4 Mg at 2.68–2.91 Å
Volume 100.6 Å³ per formula unit, formation energy -119 kJ/mol

---

### CuO2
Space group C2/m (No. 12), 6 atoms in the conventional cell
Cell: a = 4.434 Å, b = 2.561 Å, c = 7.472 Å, β = 92.92 °
Cu ×2 at 0.5000 0.0000 0.5000; neighbours 6 Cu at 2.56 Å
O ×4 at 0.9929 0.5000 0.9190; neighbours 1 O at 1.21 Å
Volume 42.4 Å³ per formula unit, formation energy 111 kJ/mol

---

### Li3Cr4H3PO16
Space group P1 (No. 1), 27 atoms in the conventional cell
Cell: a = 7.506 Å, b = 7.852 Å, c = 7.945 Å, α = 107.46 °, β = 106.08 °, γ = 112.27 °
Li ×1 at 0.3393 0.8689 0.4482; neighbours 4 O at 1.91–2.00 Å
Li ×1 at 0.2152 0.5154 0.7974; neighbours 5 O at 2.00–2.23 Å
Li ×1 at 0.7941 0.5482 0.3147; neighbours 4 O at 1.96–2.08 Å
Cr ×1 at 0.4194 0.0381 0.1002; neighbours 4 O at 1.61–1.83 Å
Cr ×1 at 0.0176 0.0356 0.4447; neighbours 4 O at 1.61–1.84 Å
Cr ×1 at 0.0819 0.4668 0.0743; neighbours 4 O at 1.60–1.85 Å
Cr ×1 at 0.6023 0.6608 0.6671; neighbours 4 O at 1.61–1.84 Å
P ×1 at 0.9932 0.0438 0.0390; neighbours 4 O at 1.53 Å
H ×1 at 0.8350 0.3603 0.7535; neighbours 1 O at 0.97 Å
H ×1 at 0.0917 0.5713 0.5504
H ×1 at 0.0386 0.5981 0.6127
O ×1 at 0.3174 0.5262 0.0938; neighbours 1 Cr at 1.60 Å, 1 Li at 2.23 Å
O ×1 at 0.0633 0.6018 0.2641; neighbours 1 Cr at 1.64 Å, 2 Li at 2.00–2.08 Å
O ×1 at 0.6267 0.2471 0.1508; neighbours 1 Cr at 1.61 Å, 1 Li at 1.96 Å
O ×1 at 0.9803 0.1983 0.5881; neighbours 1 Cr at 1.61 Å, 1 Li at 2.15 Å
O ×1 at 0.4241 0.0123 0.2949; neighbours 1 Cr at 1.61 Å, 1 Li at 1.97 Å
'''
(end of the data)
So can Big Green when it wants to. I think this guy’s about to find that out.
Checking my Giveadamnometer on this boy,… NOPE, it still registers a ZERO!! do the crime, do the time, EVERY LEO I know tells me how next to EVERY perp they arrest has excuses out the wazoo like this little assclown does, let Bubba & Thor straighten his ass out for a while!
Good outcome.
Trying to freeze frame the video. It looks like he was flipping through a combination of a police report (military or civilian I couldn’t tell) from one of his arrests and his original enlistment documents. Neither would have anything to do with the circumstances of his discharge. Going back to what’s already been said – if he’s been arrested for desertion this many times he should have a massive log of phone calls made and be pounding on the door of some HRC office to get his DD214. At least at the end of the segment the reporter was willing to consider he’s full of shit.
Polish a Turd and its still a Turd !
This is my daughters dad, he’s not only a deserter of the Army, but also a deserter of our almost 5 year old daughter. Piece of shit!! Sorry for the language but he pisses me off. I started dating him in 2007 until late 2009 and none of his stories ever matched up. Karma is a bitch, Kevin!!